Welcome to my website.  This is a site for people interested in collecting police memorabilia in general, but Irish or German Police artifacts in particular. It’s basically a list of my own collection that I’ve put together to try and keep track of what I have.

When I started I really didn’t think too much about what I was doing, but over time just adding bits to the site has made it disjointed and the pages too long. For this reason I am (slowly I admit) editing all the main section pages and adding sub-pages where appropriate. The theory is that site is easier to navigate, quicker to load and more enjoyable to use.  In practice it’s immensely frustrating given my lack of tech knowledge, so some of the sub-pages don’t display and I only have a finite amount of time to try and work out why this is.

This website is a hobby for me and it will probably always be a ‘work in progress’ as I periodically get bursts of enthusiasm and update it.  I appreciate the comments that I receive on it and, should you offer me some advice or a correction, please don’t be put off by the fact that I may not act on it for quite a while.  Assistance and advice is always appreciated, but I may not have the time to act on it expeditiously.

There are 3 main parts to this site – the Irish Police Collection                                                      – the German Police CollectionBavarian Landespolizei                                                    – Police Station Crest CollectionConstabulary-of-Ireland

All three have their sub-themes.  The largest and most developed is the Irish Police collection.  This is divided into Policing pre 1922 (predominantly the Royal Irish Constabulary) and then the Royal Ulster Constabulary and An Garda Siochana.  That said, it’s also my main area of collecting, so it’s always out of date and in need of review.

The Tschako collection covers German Police headress from the period of the late Second Empire (1890s) through the wars and into the creation of the Federal Republic and the DDR.  As the smallest part of my collection the content is generally up to date.

Finally, the Station Crest Collection was originally created from the Irish Police collection and centred upon Station Badges of the Royal Irish Constabulary.  This then branched out to include other Irish forces, then English and finally Imperial and Commonwealth Police forces.  This section of the website is substantially complete, albeit new items are added periodically.

I hope that this website will, in time, make it easier for police enthusiasts to find information and pictures of artifacts and items that they might otherwise not see.  I certainly don’t want to put myself out as any kind of expert and I’m not going to offer the history of  policing on the main pages – other people and other sites have done that better than I could.

My aim here is to share what has become a long-standing passion and give people access to some of my collection in the hope that they find it interesting and perhaps even spark a question or two.  This is also a way for me to keep in touch with my collection as it’s easier to see online than in real life, if only for reasons of space.  Not everything on this site is in my collection, but I do generally try and make this clear.   If you feel that you have something that might fit with my collection, please feel free to get in touch using the contact form.

If you’ve visited this website before then you know it is a (slow) work in progress, but please stick with it.  I hope that every time you visit you will find something new and interesting to make you want to come back.

-- calculated results --
**Computed effects of one substituent (gas phase, 298.15 K, from a machine-learned potential, ±0.5 kcal/mol)**

Bond dissociation enthalpy:

substituent	molecule	product	bond dissociation enthalpy (kcal/mol)
vinyl	C=Cc1cccc(C(=O)O)c1	C=Cc1cc[c]c(C(=O)O)c1 + [H]	114.2
methylsulfonyl	CS(=O)(=O)c1cccc(C(=O)O)c1	CS(=O)(=O)c1cc[c]c(C(=O)O)c1 + [H]	114.5
trimethylsilyl	C[Si](C)(C)c1cccc(C(=O)O)c1	C[Si](C)(C)c1cc[c]c(C(=O)O)c1 + [H]	113.6
methyl	Cc1cccc(C(=O)O)c1	Cc1cc[c]c(C(=O)O)c1 + [H]	114.1
isopropyl	CC(C)c1cccc(C(=O)O)c1	CC(C)c1cc[c]c(C(=O)O)c1 + [H]	114.1
phenyl	O=C(O)c1cccc(-c2ccccc2)c1	O=C(O)c1[c]ccc(-c2ccccc2)c1 + [H]	114.2
methylsulfinyl	CS(=O)c1cccc(C(=O)O)c1	CS(=O)c1cc[c]c(C(=O)O)c1 + [H]	114.3
benzyl	O=C(O)c1cccc(Cc2ccccc2)c1	O=C(O)c1[c]ccc(Cc2ccccc2)c1 + [H]	114.1

substituent	molecule	product	bond dissociation enthalpy (kcal/mol)
phenyl	CC(=O)Oc1nccc(-c2ccccc2)n1	CC(=O)Oc1nc[c]c(-c2ccccc2)n1 + [H]	114.2
carbamoyl	CC(=O)Oc1nccc(C(N)=O)n1	CC(=O)Oc1nc[c]c(C(N)=O)n1 + [H]	117.9
mercapto	CC(=O)Oc1nccc(S)n1	CC(=O)Oc1nc[c]c(S)n1 + [H]	116.0
nitro	CC(=O)Oc1nccc([N+](=O)[O-])n1	CC(=O)Oc1nc[c]c([N+](=O)[O-])n1 + [H]	117.9
aminomethyl	CC(=O)Oc1nccc(CN)n1	CC(=O)Oc1nc[c]c(CN)n1 + [H]	115.3
acetyl	CC(=O)Oc1nccc(C(C)=O)n1	CC(=O)Oc1nc[c]c(C(C)=O)n1 + [H]	117.4
methoxy	COc1ccnc(OC(C)=O)n1	COc1[c]cnc(OC(C)=O)n1 + [H]	117.0
acetamido	CC(=O)Nc1ccnc(OC(C)=O)n1	CC(=O)Nc1[c]cnc(OC(C)=O)n1 + [H]	116.2

Deprotonation enthalpy:

substituent	molecule	product	deprotonation enthalpy (kcal/mol)
methoxycarbonyl	COCNC(=O)OCC(=O)OC	COC[N-]C(=O)OCC(=O)OC	351.7
ethynyl	C#CCOC(=O)NCOC	C#CCOC(=O)[N-]COC	353.2
acetoxy	COCNC(=O)OCOC(C)=O	COC[N-]C(=O)OCOC(C)=O	350.6
methylsulfonyl	COCNC(=O)OCS(C)(=O)=O	COC[N-]C(=O)OCS(C)(=O)=O	341.2
vinyl	C=CCOC(=O)NCOC	C=CCOC(=O)[N-]COC	355.6
acetamido	COCNC(=O)OCNC(C)=O	COC[N-]C(=O)OCNC(C)=O	349.0
carbamoyl	COCNC(=O)OCC(N)=O	COC[N-]C(=O)OCC(N)=O	346.1
hydroxymethyl	COCNC(=O)OCCO	COC[N-]C(=O)OCCO	348.6

* * *

## Computed proton affinities (isolated molecules, 298.15 K, ±1.8 kJ/mol)

### N#C[SiH2]CC(=O)O

ion formed: atom | proton affinity (kJ/mol)
[NH+]#C[SiH2]CC(=O)O: N | 805.6
N#C[SiH2]CC(O)=[OH+]: O | 798.7

### N#C[SiH2]CCN

N#C[SiH2]CC[NH3+]: N | 907.1

### N#C[SiH2]CCO

[NH+]#C[SiH2]CCO: N | 824.1
N#C[SiH2]CC[OH2+]: O | 793.9

* * *

A relaxed molecule, calculated positions (Å). Atoms in the order of the SMILES, hydrogens last

{"atoms": ["N", "C", "C", "C", "C", "C", "C", "C", "C", "C", "N", "C", "C", "N", "H", "H", "H", "H", "H", "H", "H", "H", "H"],
 "positions": [[-3.867, -4.154, -0.866], [-3.424, -3.131, -0.547], [-2.863, -1.889, -0.163], [-3.45, -0.774, 0.398], [-2.43, 0.183, 0.582], [-1.243, -0.367, 0.128], [0.107, 0.186, 0.077], [1.024, -0.209, -0.901], [2.304, 0.323, -0.941], [2.704, 1.28, -0.007], [4.006, 1.774, -0.008], [1.789, 1.685, 0.969], [0.516, 1.143, 1.01], [-1.525, -1.622, -0.328], [-4.496, -0.672, 0.629], [-2.546, 1.179, 0.969], [0.731, -0.918, -1.664], [2.996, 0.002, -1.709], [4.113, 2.68, 0.416], [4.475, 1.723, -0.897], [2.089, 2.415, 1.709], [-0.169, 1.454, 1.787], [-0.844, -2.291, -0.641]]}

Bonds of each atom but hydrogen, with their lengths:
N1: C2 1.160
C2: N1 1.160, C3 1.416
C3: C2 1.416, C4 1.379, N14 1.374
C4: C3 1.379, C5 1.411, H15 1.076
C5: C4 1.411, C6 1.385, H16 1.075
C6: C5 1.385, C7 1.460, N14 1.365
C7: C6 1.460, C8 1.398, C13 1.398
C8: C7 1.398, C9 1.387, H17 1.082
C9: C8 1.387, C10 1.396, H18 1.082
C10: C9 1.396, N11 1.393, C12 1.398
N11: C10 1.393, H19 1.006, H20 1.006
Back to the article.

About Me
I have been interested in policing a long time and particularly British / Irish and German police.  I’m a member of several police history and memorabilia societies and studied policing at university.  That said, I’ve never been a practictioner.  My interest has always been academic: theoretical, political and historical.

That said, this site is not designed to make political statements of any kind.  My police collection likely has elements within it that some people won’t like.  By displayingly them, I am not showing support for or endorsing any political view.  Artifacts are there because they existed, and form part of the course of history.  This should not be erased or ignored and fills what would otherwise be an unexplained void.

In putting these pages together I have tried to be as accurate as possible and as honest as I can be in where I sourced my material.  Websites and other research will be cited and material attributed where possible.  Where an author has asserted their copyright I will only refer to their site with a link.  In the same way I assert my Intellectual Property.  No-one should copy anything from this site without referring to its origin and authorship (including back to the original author where applicable) but any material may otherwise be copied and used for non-commercial purposes.

As far as obtaining new items for my collection, much is sourced from friends and contacts in Ireland and the UK, but eBay remains a valuable source as are the specialist auction houses in GB, Dublin and Belfast.  Occasionally I will either not know what something is, or have made an honest mistake.  I particularly welcome being told I got something wrong – it’s all part of the learning process and helps keep the subject interesting.  If you spot something that needs to be corrected, or just want to comment generally, please use the comment box on the ‘contacts’ page or the guestbook.  Thanks for visiting.